Reaction energies, computed (isolated molecules, 298.15 K, ±2 to 5 kJ/mol)

reaction	reaction enthalpy (kJ/mol)
Cc1ccc(C#N)[nH]1 + FC(F)F (fluoroform) = N#Cc1ccc(C(F)(F)F)[nH]1 + C (methane)	-6
N#Cc1cc(Cl)c(C(F)(F)F)[nH]1 + Cl (hydrogen chloride) = N#Cc1ccc(C(F)(F)F)[nH]1 + ClCl (chlorine)	102
N#Cc1[nH]c(C(F)(F)F)cc1[N+](=O)[O-] + O (water) = N#Cc1ccc(C(F)(F)F)[nH]1 + O[N+](=O)[O-] (nitric acid)	96
N#Cc1[nH]c(C(F)(F)F)cc1Cl + Cl (hydrogen chloride) = N#Cc1ccc(C(F)(F)F)[nH]1 + ClCl (chlorine)	104
CCOC(=O)c1cccc(S(C)(=O)=O)c1 + FC(F)F (fluoroform) = CS(=O)(=O)c1cccc(C(=O)OCC(F)(F)F)c1 + C (methane)	-14
CS(=O)(=O)c1cc(C(=O)OCC(F)(F)F)ccc1[N+](=O)[O-] + O (water) = CS(=O)(=O)c1cccc(C(=O)OCC(F)(F)F)c1 + O[N+](=O)[O-] (nitric acid)	90
O=C(OCC(F)(F)F)c1cccc(S(=O)(=O)CCl)c1 + Cl (hydrogen chloride) = CS(=O)(=O)c1cccc(C(=O)OCC(F)(F)F)c1 + ClCl (chlorine)	97
CS(=O)(=O)c1cc(C(=O)OCC(F)(F)F)ccc1Cl + Cl (hydrogen chloride) = CS(=O)(=O)c1cccc(C(=O)OCC(F)(F)F)c1 + ClCl (chlorine)	106
CCCCl + CCc1nnsn1 = CC(CCl)Cc1nnsn1 + C (methane)	-18
CC(CO)Cc1nnsn1 + Cl (hydrogen chloride) = CC(CCl)Cc1nnsn1 + O (water)	-18
CC(CCl)C(Cl)c1nnsn1 + Cl (hydrogen chloride) = CC(CCl)Cc1nnsn1 + ClCl (chlorine)	113
CC(Cc1nnsn1)C(Cl)Cl + Cl (hydrogen chloride) = CC(CCl)Cc1nnsn1 + ClCl (chlorine)	113
CN=C(CC(N)=O)CC(C)(C)C = CN=C(CC#N)CC(C)(C)C + O (water)	82
CN=C(CC(C)(C)C)C(Cl)C#N + Cl (hydrogen chloride) = CN=C(CC#N)CC(C)(C)C + ClCl (chlorine)	88
CC(C)C (isobutane) + CCC(CC#N)=NC = CN=C(CC#N)CC(C)(C)C + C (methane)	-17
CN=C(CC#N)CC(C)(C)CCl + Cl (hydrogen chloride) = CN=C(CC#N)CC(C)(C)C + ClCl (chlorine)	120
CC (ethane) + CCCOC(=O)C(N)c1ccccc1 = CC(C)COC(=O)C(N)c1ccccc1 + C (methane)	-17
CC(C)C (isobutane) + COC(=O)C(N)c1ccccc1 = CC(C)COC(=O)C(N)c1ccccc1 + C (methane)	-26
CC(C)COC(=O)C(N)c1ccccc1Cl + Cl (hydrogen chloride) = CC(C)COC(=O)C(N)c1ccccc1 + ClCl (chlorine)	121
CC(C)C(Cl)OC(=O)C(N)c1ccccc1 + Cl (hydrogen chloride) = CC(C)COC(=O)C(N)c1ccccc1 + ClCl (chlorine)	129
CO (methanol) + O=C(O)C1CCC1c1ccc([N+](=O)[O-])cc1 = COC(=O)C1CCC1c1ccc([N+](=O)[O-])cc1 + O (water)	-22
COC(=O)CCCCc1ccc([N+](=O)[O-])cc1 = COC(=O)C1CCC1c1ccc([N+](=O)[O-])cc1 + [H][H] (hydrogen)	134
CC1CCC1c1ccc([N+](=O)[O-])cc1 + COC=O (methyl formate) = COC(=O)C1CCC1c1ccc([N+](=O)[O-])cc1 + C (methane)	-38
COC(=O)C1CCC1c1ccc(N)cc1 + 2 O (water) = COC(=O)C1CCC1c1ccc([N+](=O)[O-])cc1 + 3 [H][H] (hydrogen)	453
ClCC1C=CC(Cl)OO1 + Cl (hydrogen chloride) = ClCC1C=CCOO1 + ClCl (chlorine)	128
OCC1C=CCOO1 + Cl (hydrogen chloride) = ClCC1C=CCOO1 + O (water)	-17
C=C1C=CCOO1 + Cl (hydrogen chloride) = ClCC1C=CCOO1	-39
ClCC1CC(Br)COO1 = ClCC1C=CCOO1 + Br (hydrogen bromide)	72
CC(CCl)O[N+](=O)[O-] + Cl (hydrogen chloride) = CC(C)O[N+](=O)[O-] + ClCl (chlorine)	110
CC(C)O (2-propanol) + O[N+](=O)[O-] (nitric acid) = CC(C)O[N+](=O)[O-] + O (water)	-26
CC(C)(Cl)O[N+](=O)[O-] + Cl (hydrogen chloride) = CC(C)O[N+](=O)[O-] + ClCl (chlorine)	114
CC (ethane) + CCO[N+](=O)[O-] (ethyl nitrate) = CC(C)O[N+](=O)[O-] + C (methane)	-27


# Isomers (computed, gas phase, 298.15 K, from a machine-learned potential, ±0.3 kcal/mol)

## C11H12F3N5O

isomer                               relative enthalpy (kcal/mol)
CCn1nc(/C(O)=C/c2ncnn2C)cc1C(F)(F)F  0.0
CCn1nc(/C(O)=C\c2ncnn2C)cc1C(F)(F)F  8.5

## C7H12N2O

isomer              relative enthalpy (kcal/mol)
CC(=O)NC(C)(C)CC#N  0.0
CC(=O)NCC(C)(C)C#N  1.7

## C10H12ClN3O2S

isomer                                        relative enthalpy (kcal/mol)

Count the lines further up that hold "CCCOC".

1

How India Spends on Consumption
Anish Chowdhary
CXO | P&L Owner | TAS | Billion dollar business builder | Digital Leader | Start-Up Advisor
The National Sample Survey Office (NSSO) has been conducting household surveys on consumption/consumer expenditure at regular intervals. The latest one is released after a gap of 11 years and shows interesting patterns.
About the Survey
-??????? The Household Consumption Expenditure Survey (HCES) is designed to collect information on consumption of goods and services by the households
-??????? Information in the survey has been collected from 8,723 villages and 6,115 urban blocks spread over the entire country covering 2,61,746 households (1,55,014 in rural areas and 1,06,732 in urban areas
-??????? Rigorous survey with multiple visits and CAPI method
-??????? The consumption basket of items has been divided into three broad categories, namely, (i) Food items, (ii) Consumables and Services items, and (iii) Durable goods
-??????? Separate estimation also done for received and consumed by the households free of cost
through various social welfare programmes
Key Facts (Data without imputation of welfare benefits)
·??????? Average estimated Monthly personal consumption expenditure (MPCE) is Rs. 3,773 in rural India and Rs. 6,459 in urban India. The divide is 1.7X
·??????? MPCE has grown 7.7X from Rs. 486 in ’99-00 to Rs. 3773 in ‘22-23 for rural
·??????? MPCE has grown 7.6X from Rs. 855 in ’99-00 to Rs. 6459 in ’22-23 for urban
·??????? The bottom 5% of India’s rural population, ranked by MPCE, has an average MPCE of Rs. 1,373 while it is Rs. 2,001 for the same category of population in the urban areas.
·??????? The top 5% of India’s rural and urban population, ranked by MPCE, has an average MPCE of Rs. 10,501 and Rs. 20,824, respectively.
·??????? So, the consumption divide between top 5% and bottom 5% 7.5X ?for rural and 10X for urban respectively.
·??????? Among the states, MPCE is the highest in Sikkim for both rural and urban areas (Rural – Rs. 7,731 and Urban – Rs. 12,105). It is the lowest in Chhattisgarh (Rural – Rs. 2,466 and Urban – Rs. 4,483).
·??????? The rural-urban difference in average MPCE, among the states is the highest in Meghalaya (83%) followed by Chhattisgarh (82%).
·??????? Overall share of food and cereals in total spends has reduced over last 3 decades, but within foods, the share of processed foods and beverages has increased more than 2X.
·??????? Among non-food items, the share of Durable goods and Conveyance has increased substantially
·??????? In urban India, the top 3 spend areas are: Processed foods and beverages (10.6%), Conveyance (8.6%) and Milk products (7.2%)
·??????? Interestingly, in rural India, the top 3 spend areas are: Processed foods and beverages (9.6%), Milk products (8.3%) and Conveyance (7.6%).
Key Takeaways
·??????? Urban-rural divide does not seem to be increasing in terms of ratio as feared; though absolute divide has increased
·??????? The growth of expenditure is real and significantly higher than actual inflation growth over? the last 10 or even 20 years; especially given that population has also grown substantially in the same period
·??????? Aspirations of rural India are clearly visible; Product-Market-Fit for rural will be critical. Corporate and start-ups need to design for rural and urban poor differently
·??????? Premiumization in spend category will perhaps be more broad-based; since aspiration values are linked to it
·??????? It will be worth checking; how much of incremental spends are paid through debt; given that HH: GDP ratio has grown over the last 2 decades
·??????? Overall, the annual personal consumption spends of only 2.5 Lacs by top 5% of urban spenders looks suppressed; but it also alludes to the fact that India is still a low income country. This reflects in our tax collection data as well.
Reference: Fact Sheet on HCES: 2022-23, M/o S&PI, GoI